Exercise:
Copy the lines further on from the one with "0.5000 0.8356" on.

Given:
____________
Crystal structure (computed, from a machine-learned potential, ±0.03 eV/atom)

BaCaI4
Space group P2/c (No. 13), 12 atoms in the conventional cell
Cell: a = 7.864 Å, b = 8.155 Å, c = 8.162 Å, β = 101.35 °
Ba ×2 at 0.0000 0.2695 0.7500; neighbours 8 I at 3.42–3.68 Å
Ca ×2 at 0.5000 0.8356 0.7500; neighbours 6 I at 3.05–3.20 Å
I ×4 at 0.7469 0.5634 0.9017; neighbours 1 Ca at 3.05 Å, 2 Ba at 3.42–3.49 Å
I ×4 at 0.7511 0.9362 0.5114; neighbours 2 Ca at 3.14–3.20 Å, 2 Ba at 3.58–3.68 Å
Volume 256.6 Å³ per formula unit, formation energy -1.945 eV/atom
____________

Solution:
Ca ×2 at 0.5000 0.8356 0.7500; neighbours 6 I at 3.05–3.20 Å
I ×4 at 0.7469 0.5634 0.9017; neighbours 1 Ca at 3.05 Å, 2 Ba at 3.42–3.49 Å
I ×4 at 0.7511 0.9362 0.5114; neighbours 2 Ca at 3.14–3.20 Å, 2 Ba at 3.58–3.68 Å
Volume 256.6 Å³ per formula unit, formation energy -1.945 eV/atom